Views from WASHINGTON » Rep. Adam B. Schiff

The House Will Never Again be Silent on the Armenian Genocide

Ever since I was first elected in 2000 to represent our community in Congress, I’ve had the privilege of representing one of the largest Armenian diaspora communities anywhere in the world. And in my many years of working closely with Armenian-Americans, I have been painfully aware of how the issue of the United States’ shameful silence on the Armenian Genocide has been a continuing wound.

For 19 years, I have lobbied my colleagues on both sides of the aisle, introduced bipartisan resolutions, marched and rallied, and implored Presidents of both parties to recognize the Armenian Genocide, only to be told time and time again that now was not the right time, that it was too politically inconvenient to formally recognize the facts of this particular genocide.

On Tuesday, Oct. 29, the House of Representatives finally passed a resolution to commemorate the Armenian Genocide by a vote of 405 to 11, a resounding bipartisan achievement. This vote, long overdue, was one that tens of thousands of Armenian-Americans in our community and millions across the country have for decades worked, struggled and prayed to see. The resolution, which I introduced with Rep. Gus Bilirakis, puts the House of Representatives on record as a body that will not remain silent and ignore the truth.

The facts of the Genocide are horrific and undisputed by historians. Between 1915 and 1923, the Ottoman Empire engaged in a campaign of ethnic cleansing, murdering 1.5 million Armenians and displacing millions more. Many other religious and ethnic minorities in the Ottoman Empire met similar fates, among them the Greeks, Assyrians and Chaldeans.

These brutal truths were recorded by American diplomats serving in the Ottoman Empire at the time, who bore witness in official cables to the annihilation of the Armenian population in the Ottoman Empire. The U.S. ambassador to the Ottoman Empire, Henry Morgenthau, would later recall, “I am confident that the whole history of the human race contains no such horrible episode as this. The great massacres and persecutions of the past seem almost insignificant when compared with the sufferings of the Armenian race in 1915.”

I have sat with survivors of the Genocide in our community, men and women, their numbers dwindling year after year, and heard them recall the destruction of their lives, loss of their homes, and all they had known. As children, they were forced from their homes and saw their families beaten, raped and murdered. They fled across continents and oceans to build lives in this nation, in Armenia, and around the world – with hundreds of thousands settling here in Southern California.

The United States has long been a vocal champion of human rights around the world. We have prided ourselves on standing up to ruthless strongmen and protecting the innocent. It is vital we not waver in our commitment to human rights, and especially so today.

As we see images of terrified Kurdish families in Northern Syria, loading their possessions into cars or carts and fleeing their homes headed to nowhere except away from Turkish bombs and marauding militias, we are reminded of the Armenians from a century ago, and the necessity to protect human rights wherever they are violated.

We cannot pick and choose which crimes against humanity are convenient to speak about. We cannot cloak our support for human rights in euphemisms. We cannot be cowed into silence by a foreign power. What we must do, and what we have done with this historic vote, is state the facts and stand up for justice. While we can never undo the atrocities of the Armenian Genocide, the House has pledged we will never forget, and we will never again be silent.

Starting at the line with "0.980 0.903", write out the rest of the lines further down.

____________
Distorted molecules, calculated positions (Å) and forces (meV/Å, ±9). Atoms in the order of the SMILES, hydrogens last

# O=C(/C=C/CO)c1ccc([N+](=O)[O-])cc1

Energy above the relaxed shape: 9935 meV

atom x y z Fx Fy Fz
O1 -2.542 -0.303 -0.617 5927 1175 3979
C2 -1.296 -0.072 0.064 -6048 -1408 -7193
C3 -1.169 0.175 1.407 -3494 -2403 5055
C4 -2.186 -0.274 2.333 4483 2943 -3305
C5 -2.168 -0.055 3.736 -691 -4531 1879
O6 -0.913 0.181 4.153 2646 1270 1778
C7 -0.119 -0.067 -0.849 201 -52 4469
C8 1.129 -0.203 -0.251 -329 3553 -16660
C9 2.267 -0.105 -1.336 -4869 -115 1598
C10 1.986 0.123 -2.732 2581 -738 8929
N11 3.086 0.223 -3.578 4475 -5098 29531
O12 3.004 0.301 -4.566 -4358 4370 -34894
O13 4.145 -0.099 -3.035 2256 235 2203
C14 0.705 0.237 -2.962 5827 2267 -14347
C15 -0.204 0.166 -2.174 -13516 432 3444
H16 -0.255 0.284 1.906 1346 875 97
H17 -3.053 -0.611 1.973 -3298 -1293 -1716
H18 -2.469 -1.143 4.227 -139 2458 -993
H19 -2.884 0.683 3.986 -957 772 531
H20 -0.868 0.242 5.124 -105 0 -868
H21 1.344 -0.455 0.572 2814 -3135 11328
H22 3.103 -0.364 -0.825 3131 -273 204
H23 0.587 0.481 -4.177 -470 -602 3100
H24 -1.303 0.367 -2.670 2587 -701 1849

# CC#CCNC(=O)[C@H](N)OC(C)=O

Energy above the relaxed shape: 2660 meV

atom x y z Fx Fy Fz
C1 4.011 2.288 -2.056 -1540 709 2899
C2 2.863 1.387 -1.957 7377 6227 -601
C3 2.079 0.574 -1.965 -10117 -9049 1076
C4 0.794 -0.509 -1.754 5784 2802 -3555
N5 0.488 -0.624 -0.412 317 88 -970
C6 -0.338 -1.616 -0.180 -55 2066 6547
O7 -0.733 -2.457 -0.871 -1324 -3218 -3612
C8 -0.781 -1.595 1.350 -2100 -165 -2896
N9 -1.110 -2.884 1.658 -2827 -2876 2535
O10 -2.045 -0.741 1.344 212 1333 767
C11 -1.881 0.602 1.601 4119 -1808 -1493
C12 -3.080 1.353 1.701 -5002 -6079 -353
O13 -0.748 1.096 1.624 -1362 -430 277
H14 4.356 2.386 -3.028 555 282 -1796
H15 4.819 1.929 -1.403 -250 278 -215
H16 3.595 3.256 -1.658 1058 -583 -523
H17 0.075 -0.134 -2.467 -719 -61 281
H18 1.266 -1.419 -2.178 -784 247 493
H19 0.505 0.153 0.201 -23 707 612
H20 -0.104 -1.179 2.016 1136 953 1108
H21 -1.669 -3.431 0.948 1156 1405 729
H22 -1.675 -2.980 2.590 1676 397 -2247
H23 -3.858 0.980 0.903 1637 731 1182
H24 -2.995 2.315 1.655 803 5511 -101
H25 -3.601 1.003 2.613 273 532 -147

# Cl[C@H]1CC[C@@H]1Cc1ccccc1

Energy above the relaxed shape: 4349 meV

atom x y z Fx Fy Fz
Cl1 -3.527 -0.755 0.477 81 -276 -446
C2 -2.035 -0.582 -0.493 -1108 3925 4567
C3 -1.985 -0.445 -1.858 -3281 -710 -7955
C4 -0.934 0.669 -1.931 606 -7580 7588
C5 -1.426 0.846 -0.411 -2942 3813 -877
C6 -0.507 1.412 0.685 2124 -929 -6359
C7 0.691 0.491 0.663 -2949 -773 5310
C8 0.607 -0.526 1.683 -2997 1460 -218
C9 1.674 -1.308 1.864 1482 -5571 3368
C10 2.898 -1.214 1.157 -4223 3015 646
C11 2.952 -0.095 0.349 2881 -3980 766
C12 1.897 0.651 0.163 -1072 5461 -5834
H13 -1.351 -1.189 -0.102 2476 -3000 1584
H14 -1.799 -1.329 -2.447 562 -588 -76
H15 -3.015 -0.212 -2.317 1348 488 856
H16 -0.994 1.352 -2.570 -384 5674 -5053
H17 0.012 0.073 -1.883 -288 1118 -420
H18 -2.398 1.639 -0.545 2322 -2141 493
H19 -0.918 1.394 1.579 -2027 96 4124
H20 -0.282 2.423 0.339 197 -38 349
H21 -0.376 -0.640 2.318 2113 125 -1367
H22 1.548 -2.283 2.719 486 3017 -2574
H23 3.654 -1.835 1.350 2776 -2244 477
H24 3.787 -0.030 -0.262 1549 729 -944
H25 1.935 1.417 -0.735 263 -1089 1995

# C[Si](C)(C)c1ccc(F)cc1

Energy above the relaxed shape: 5907 meV

atom x y z Fx Fy Fz
C1 -0.286 -2.169 1.392 1641 -1075 -1080
Si2 0.628 -0.918 0.402 2918 -4229 -3175
C3 2.318 -0.390 1.040 2641 -8140 -13532
C4 0.999 -2.043 -1.311 -2617 6470 298
____________

H23 -3.858 0.980 0.903 1637 731 1182
H24 -2.995 2.315 1.655 803 5511 -101
H25 -3.601 1.003 2.613 273 532 -147

# Cl[C@H]1CC[C@@H]1Cc1ccccc1

Energy above the relaxed shape: 4349 meV

atom x y z Fx Fy Fz
Cl1 -3.527 -0.755 0.477 81 -276 -446
C2 -2.035 -0.582 -0.493 -1108 3925 4567
C3 -1.985 -0.445 -1.858 -3281 -710 -7955
C4 -0.934 0.669 -1.931 606 -7580 7588
C5 -1.426 0.846 -0.411 -2942 3813 -877
C6 -0.507 1.412 0.685 2124 -929 -6359
C7 0.691 0.491 0.663 -2949 -773 5310
C8 0.607 -0.526 1.683 -2997 1460 -218
C9 1.674 -1.308 1.864 1482 -5571 3368
C10 2.898 -1.214 1.157 -4223 3015 646
C11 2.952 -0.095 0.349 2881 -3980 766
C12 1.897 0.651 0.163 -1072 5461 -5834
H13 -1.351 -1.189 -0.102 2476 -3000 1584
H14 -1.799 -1.329 -2.447 562 -588 -76
H15 -3.015 -0.212 -2.317 1348 488 856
H16 -0.994 1.352 -2.570 -384 5674 -5053
H17 0.012 0.073 -1.883 -288 1118 -420
H18 -2.398 1.639 -0.545 2322 -2141 493
H19 -0.918 1.394 1.579 -2027 96 4124
H20 -0.282 2.423 0.339 197 -38 349
H21 -0.376 -0.640 2.318 2113 125 -1367
H22 1.548 -2.283 2.719 486 3017 -2574
H23 3.654 -1.835 1.350 2776 -2244 477
H24 3.787 -0.030 -0.262 1549 729 -944
H25 1.935 1.417 -0.735 263 -1089 1995

# C[Si](C)(C)c1ccc(F)cc1

Energy above the relaxed shape: 5907 meV

atom x y z Fx Fy Fz
C1 -0.286 -2.169 1.392 1641 -1075 -1080
Si2 0.628 -0.918 0.402 2918 -4229 -3175
C3 2.318 -0.390 1.040 2641 -8140 -13532
C4 0.999 -2.043 -1.311 -2617 6470 298